Whats a bad trip even like?


Well-Known Member
Most of you having bad trips is due to your lack of pre-flight maintenance. If you don't know the area or the people you are around, then you are asking for it.


Well-Known Member
The only bad trip i've experienced was basically just a panic attack from hell. I probably lost 5 pounds just sweating....

One of the thoughts I had during that 2 hour period was when I noticed a screwdriver on the ground and I thought "I can stab myself with that and this will all end..."

The panic attack was induced when I was left alone...I started to think about EVERY person I had ever wronged and all the bad things i've done. It really got to my head....

The bad trip was very positive for me though...it made me analyze things I had been bottling up, and after the trip was over I felt so fresh and free of the anxieties that had haunted me before. If that makes any sense.... :dunce:


New Member
I have been enraptured in catatonic despair that lasted several years from a bad LSD trip. When I see how the world could have been if we all loved one another and lived in peace contrasted against the backdrop of the current world I really freakin lost it.
It took me a long time to come to terms with it. I still see the abomination that is modern life, I see it every day. But, I have learned to deal with it.
I have not taken any hallucinogen since then, now 20 years later I do desire to consume peyote again (see if I can puke out my demons again) but the opportunity hasn't arisen.

Some people take drugs and get high, Some people take drugs and the universe unfolds before them..... I am the latter.
To the OP asking about whether or not bad trips are really real...please listen to the posters that talk about state of mind, environment, and someone on here that described a breakthrough. You sound very sure of yourself, which I am sure that you are. Meaning, I believe you do take all the right precautions, and you are level headed, and you understand the drug and what to expect. HOWEVER, there may or may not come a time where you will push it a little further maybe, or get something that is UNEXPECTED, and when that happens, I hope that you can deal with the unexpected. For me, that is what got me. When I had a trip that was very different from any other I had previously had, it set things in motion to spiral out of my control. I was cocky and EXPECTED to be able to manage my own thoughts like in the past. When the extreme sweating kicked in, and I noticed a loof of terror and concern in my friends' eyes, it got even worse. I learned a lot that night about myself and the world that night. I am glad that I had that trip, but I do not wish to go through it again. A lot of my priorites changed in life, I was humbled, and I still see the world differently to this day. It wasn't like an episode of alcohol poisioning or a bad hangover where you just wish you could stop spinning, a bad trip is very benficial, you will most likely come out of it for the better, if you don't end up hurting yourself or those around you. Peace and good luck!
The only bad trip i've experienced was basically just a panic attack from hell. I probably lost 5 pounds just sweating....

One of the thoughts I had during that 2 hour period was when I noticed a screwdriver on the ground and I thought "I can stab myself with that and this will all end..."

Next comes a table of results. The article continues afterwards.
=====
Relaxed crystal structures (computed, machine-learned potential, ±0.03 eV per atom)

### NiP4O11
Space group P2_1/c (No. 14), 64 atoms in the conventional cell
Cell: a = 5.245 Å, b = 22.161 Å, c = 7.344 Å, β = 110.24 °
Ni ×4 at 0.4962 0.8857 0.6288; neighbours 6 O at 2.01–2.08 Å
P ×4 at 0.1992 0.5719 0.6897; neighbours 4 O at 1.45–1.57 Å
P ×4 at 0.1077 0.1956 0.5335; neighbours 4 O at 1.46–1.62 Å
P ×4 at 0.1805 0.1779 0.9497; neighbours 4 O at 1.46–1.57 Å
P ×4 at 0.1009 0.9648 0.7915; neighbours 4 O at 1.46–1.63 Å
O ×4 at 0.4207 0.3456 0.6010; neighbours 1 P at 1.46 Å, 1 Ni at 2.08 Å
O ×4 at 0.4389 0.5764 0.8638; neighbours 1 P at 1.45 Å, 1 Ni at 2.04 Å
O ×4 at 0.2757 0.5445 0.5207; neighbours 2 P at 1.55–1.63 Å
O ×4 at 0.2858 0.9556 0.6838; neighbours 1 P at 1.46 Å, 1 Ni at 2.02 Å
O ×4 at 0.1470 0.8380 0.5164; neighbours 1 P at 1.46 Å, 1 Ni at 2.03 Å
O ×4 at 0.2531 0.1936 0.7673; neighbours 2 P at 1.55–1.62 Å
O ×4 at 0.3157 0.3159 0.9459; neighbours 1 P at 1.47 Å, 1 Ni at 2.01 Å
O ×4 at 0.1589 0.4334 0.7482; neighbours 1 P at 1.47 Å, 1 Ni at 2.02 Å
O ×4 at 0.0372 0.2666 0.5036; neighbours 2 P at 1.56–1.62 Å
O ×4 at 0.0746 0.6356 0.6158; neighbours 2 P at 1.57 Å
O ×4 at 0.0506 0.0370 0.7940; neighbours 2 P at 1.56–1.62 Å
Volume 200.2 Å³ per formula unit, formation energy -36.09 eV per formula unit

### Ni5P6O22
Space group P2_1/c (No. 14), 66 atoms in the conventional cell
Cell: a = 12.273 Å, b = 6.503 Å, c = 10.106 Å, β = 105.45 °
Ni ×4 at 0.8664 0.2460 0.7121; neighbours 6 O at 1.86–2.14 Å
Ni ×4 at 0.6693 0.0094 0.6948; neighbours 6 O at 1.88–2.16 Å
Ni ×2 at 0.0000 0.0000 0.5000; neighbours 6 O at 1.94–2.01 Å
P ×4 at 0.2525 0.6035 0.0765; neighbours 4 O at 1.50–1.57 Å
P ×4 at 0.4182 0.2947 0.0924; neighbours 4 O at 1.49–1.61 Å
P ×4 at 0.0856 0.2361 0.7755; neighbours 4 O at 1.48–1.60 Å
O ×4 at 0.8496 0.5459 0.6749; neighbours 1 P at 1.48 Å, 1 Ni at 1.99 Å
O ×4 at 0.9885 0.2134 0.6351; neighbours 1 P at 1.60 Å, 2 Ni at 1.88–1.98 Å
O ×4 at 0.9938 0.2796 0.8582; neighbours 1 P at 1.60 Å, 2 Ni at 1.86–2.01 Å
O ×4 at 0.8429 0.9223 0.7324; neighbours 1 P at 1.51 Å, 2 Ni at 2.14 Å
O ×4 at 0.8386 0.5556 0.9453; neighbours 1 P at 1.50 Å, 1 Ni at 1.94 Å
O ×4 at 0.7382 0.1973 0.5602; neighbours 1 P at 1.54 Å, 2 Ni at 1.91–2.16 Å
O ×4 at 0.4551 0.8102 0.3539; neighbours 1 P at 1.51 Å, 1 Ni at 1.88 Å
O ×4 at 0.2383 0.7696 0.1779; neighbours 1 P at 1.53 Å, 2 Ni at 1.91–2.06 Å
O ×4 at 0.3816 0.2032 0.4358; neighbours 1 P at 1.53 Å, 1 Ni at 1.90 Å
O ×4 at 0.3707 0.5040 0.1424; neighbours 2 P at 1.57–1.61 Å
O ×4 at 0.3690 0.1162 0.1495; neighbours 1 P at 1.49 Å, 1 Ni at 1.94 Å
Volume 388.7 Å³ per formula unit, formation energy -62.42 eV per formula unit

### NiP3O9
Space group Cc (No. 9), 156 atoms in the conventional cell
Cell: a = 12.707 Å, b = 18.655 Å, c = 9.086 Å, β = 125.74 °
Ni ×4 at 0.7474 0.9218 0.5001; neighbours 6 O at 1.86–2.04 Å
Ni ×4 at 0.2460 0.9098 0.9927; neighbours 6 O at 1.84–2.06 Å
Ni ×4 at 0.2697 0.7422 0.5365; neighbours 6 O at 1.84–1.99 Å
P ×4 at 0.3789 0.5284 0.8160; neighbours 4 O at 1.50–1.58 Å
P ×4 at 0.1264 0.6914 0.6987; neighbours 4 O at 1.50–1.57 Å
P ×4 at 0.6218 0.8650 0.6928; neighbours 4 O at 1.48–1.58 Å
P ×4 at 0.5270 0.6472 0.7905; neighbours 4 O at 1.48–1.60 Å
P ×4 at 0.0020 0.8174 0.7493; neighbours 4 O at 1.46–1.60 Å
P ×4 at 0.4740 0.9829 0.7176; neighbours 4 O at 1.47–1.59 Å
P ×4 at 0.3973 0.8608 0.8444; neighbours 4 O at 1.48–1.58 Å
P ×4 at 0.8996 0.7009 0.8563; neighbours 4 O at 1.47–1.58 Å
=====
(end of the data)

The panic attack was induced when I was left alone...I started to think about EVERY person I had ever wronged and all the bad things i've done. It really got to my head....

The bad trip was very positive for me though...it made me analyze things I had been bottling up, and after the trip was over I felt so fresh and free of the anxieties that had haunted me before. If that makes any sense.... :dunce:

Very similar to my bad trip, except I was sure what I had taken was going to kill me. So I thought I was already on my way to death. I called everyone in my phone and said sorry and goodbye, I admited a lot of wrongdoings, confessed a lot of things to people, and admited some of my deepest secrets. Those things I still have to deal with today, but on one hand the guilt that wieighed me down during my trip is something that I don't neccessarily have to deal with today. So out of it came some very positive things.